/*
# Geometry, calculated (isolated molecules, Å, at the energy minimum)

12
C2F3N5O2
N 1.2354 0.9018 0.1170
O 0.1498 -0.4453 -3.4676
N 0.2242 0.2811 0.7303
N 1.0867 0.6420 -1.1478
O -1.6023 -1.2272 -2.4267
C 0.0495 0.2598 2.1735
F 0.8786 1.1215 2.7062
F -1.1914 0.5799 2.4631
F 0.3024 -0.9492 2.6299
N -0.5861 -0.3867 -0.0706
C -0.0130 -0.1319 -1.2259
N -0.5339 -0.6459 -2.4814
SMILES: O=[N+]([O-])c1nnn(C(F)(F)F)n1

25
C8H5F3N6O3
N 1.2908 -0.4972 -1.0607
H -3.8443 -1.3274 1.8881
C -3.1912 -0.8968 1.1409
F 1.5743 2.5812 1.0427
H -1.5979 -0.5028 2.5281
C 0.4180 2.1338 0.5504
H -1.0131 0.5727 -1.5923
C 0.2514 0.6320 0.9061
N 3.2729 -0.8780 -0.0922
N 2.9780 -1.5731 -2.4317
N -3.6724 -0.8434 -0.1009
C -1.6010 0.1729 -0.7827
C -1.1164 0.1076 0.5204
N 2.5058 -0.2981 0.7900
C -1.9302 -0.4376 1.5049
H 1.3711 0.6609 2.4654
C 2.5113 -0.9798 -1.1911
O 0.4471 0.4741 2.2578
F -0.5652 2.8369 1.0855
F 0.4287 2.3380 -0.7626
H -3.2780 -0.2790 -2.0375
N 1.3344 -0.0952 0.1932
O 4.1103 -2.0178 -2.4249
C -2.8775 -0.3150 -1.0334
O 2.1929 -1.5687 -3.3635
SMILES: O=[N+]([O-])c1nnn([C@](O)(c2ccncc2)C(F)(F)F)n1

27
C9H6N8O3S
C -2.1179 1.8092 -1.1898
H -3.7401 0.7735 -2.2317
H -0.4518 -1.7823 0.8957
C 1.3330 -2.9267 1.3321
O 0.4936 2.5957 2.0387
N 0.7905 0.4863 -0.0186
C 2.7352 -2.8789 1.2994
N -2.0698 -0.4277 -1.9611
C -0.9975 1.7490 -0.3622
C 0.6286 -1.8143 0.9006
N -2.7139 2.9813 -1.4664
N -1.1413 4.1364 -0.2600
C 1.3633 -0.7163 0.4586
N 3.4334 -1.8320 0.8734
N -0.4581 0.5241 0.0709
O 1.5367 3.7854 0.5366
H -2.2157 -2.1314 -2.6763
H 3.3175 0.0903 0.1077
H 3.3119 -3.7336 1.6322
O -2.8215 -1.3884 -2.6091
C 2.7523 -0.7640 0.4549
C -0.5592 2.9962 0.0503
S 0.4472 -4.3373 1.8966
N 0.5983 3.1376 0.9497
H 1.5224 -5.1009 2.1150
C -2.7376 0.6557 -1.8349
N -2.2395 4.1130 -1.0020
SMILES: O=[N+]([O-])c1nnnc(/C=N/O)c1/N=N/c1cncc(S)c1

27
C9H6N8O3S
H -0.6087 3.3047 -2.0420
N -0.8907 4.3261 1.7659
N -0.6650 0.0647 -0.3862
C -0.9957 -1.6698 -1.9697
N -0.0548 0.4211 0.6469
N -0.5223 1.1279 3.3435
C -0.0868 -3.7490 -1.7867
O -1.2983 0.1969 3.1929
N 1.0815 2.2563 -1.8696
C -0.5335 2.1450 2.2802
C -0.3123 1.7690 0.9680
O 0.2527 1.2995 4.2622
C -0.4067 -1.2704 -0.7760
H 1.3655 -5.6071 -0.5602
C 0.0368 2.7787 -1.3539
H -1.6061 -0.9717 -2.5261
O 1.8876 1.6528 -0.9108
H 0.8299 -1.8628 0.8822
C 0.5419 -3.4404 -0.5700
C 0.3778 -2.1659 -0.0516
H 0.0235 -4.7382 -2.2149
N -0.8357 -2.8941 -2.4747
H 2.6357 1.3438 -1.4277
N -0.8027 3.3680 2.6799
S 1.5182 -4.6060 0.3123
C -0.3042 2.8433 0.0828
N -0.6276 4.0777 0.5033
SMILES: O=[N+]([O-])c1nnnc(/C=N\O)c1/N=N/c1cncc(S)c1

13
C3H2N4O3S
N 1.8208 -1.3692 0.3012
N 0.7140 -1.9284 -0.1837
O 1.8268 2.3638 1.4831
O 0.0528 2.8147 0.3092
C -0.3646 -1.2053 -0.3972
H -1.1919 -2.7618 -0.9921
S -1.8725 1.1120 -0.4551
C 0.7509 0.6394 0.3816
N 1.8366 -0.0989 0.5913
N 0.9048 2.0557 0.7629
C -0.4430 0.1803 -0.1428
O -1.4370 -1.8332 -0.8842
H -2.5978 0.0309 -0.7743
SMILES: O=[N+]([O-])c1nnnc(O)c1S

29
C9H12N4O4
H -1.5359 1.0493 2.5711
C 2.8385 0.6105 1.8949
C 0.7958 0.0772 0.4785
O 0.0256 0.1805 1.6727
C -2.2964 0.0230 0.8536
H 2.8119 -0.3391 -0.0301
N -3.1606 0.5065 -2.6564
C -1.2172 0.8482 1.5508
H 3.9096 0.4247 1.9428
H 2.6986 1.6499 1.5739
C 2.2040 -0.3262 0.8772
H 1.3880 0.4089 3.1334
N -3.2004 0.4507 -1.3381
H -2.2618 -0.9938 1.2519
N -2.0845 0.1268 -3.3174
C -0.9803 -0.4342 -1.2553
C -1.0477 -0.3146 -2.6273
H -0.1133 -1.8153 0.1063
H -1.0800 1.8064 1.0385
H 0.8241 1.0615 -0.0068
N 0.1096 -0.6756 -3.4632
H 0.9723 -1.2816 -1.1731
C 0.1952 -0.9519 -0.4875
*/

Count the lines before this that hold "isolated".

1

Northern Ireland

Legacy body chief urged to resign

Former Lord Chief Justice Sir Declan Morgan
Former Lord Chief Justice Sir Declan Morgan

Relatives of people killed in the Ballymurphy massacre have called on former Lord Chief Justice Declan Morgan to resign from a new legacy body.

In an open letter, John Teggart of the Ballymurphy Massacre Families spoke of his disappointment that the senior legal figure has taken on the role of Chief Commissioner of the Independent Commission for Reconciliation and Information Recovery (ICRIR).

Read More: Criticism as former Lord Chief Justice Sir Declan Morgan appointed to head legacy body before controversial changes even become law

His appointment was made before contentious legacy legislation, which will allow ICRIR to be established, has become law.

The Northern Ireland Troubles (Legacy and Reconciliation) Bill is currently making its way through Westminster and is expected to become law in the summer.

Under the proposed legislation, which has been dubbed the ‘Bill of Shame' by some opponents, only inquests which have reached substantive hearing stage a year after the bill will be allowed while civil cases have been stopped.

Immunity from prosecution will also be offered in some circumstances.

Mr Teggart’s brother Daniel was among 10 people shot dead by the British army over three days in August 1971.

In 2021, an inquest found all 10 were innocent.

Among the victims was a Catholic priest, Fr Hugh Mullan, and a mother-of-eight Joan Connolly.

Another man died of a heart attack following an alleged violent confrontation with the British soldiers.

In his letter Mr Teggart outlined the broad opposition to the plan.

He was responding to a request by the new chief commissioner, who previously developed a five-year plan to help clear a legacy inquest backlog, for a meeting.

He also outlined his group’s disappointment at the former legal chief’s decision to take on his current role.

“We are very surprised and deeply disappointed that you have taken this position given your sterling work in recommending mechanisms for dealing with legacy issues included in your five-year plan,” he said.

“This bill flies in the face of that plan and will deny others the opportunity our families were given.

“It is also surprising to us that you agreed to take up your post before it has even been legislated for.”

Mr Teggart said the 2014 Stormont House Agreement provides the best solution for dealing with the past.

“We as victims believe the Stormont House Agreement and the mechanisms therein for dealing with our past is the way forward for most if not all victims,” he said.

The campaigner urged the former Lord Chief Justice to step down.

A spokesman for the ICRIR said: “Sir Declan’s first priority is meeting as many people and groups as part of his preparatory work so that the new commission best reflects the needs of communities across Northern Ireland.

"He recognises this is a difficult subject and he will always be willing to meet at any stage.

“He is committed to the development of ECHR (European Convention on Human Rights) compliant procedures.”